Emotional Wellness Baby to Teen

In this article, I present the most common emotional upsets you may witness your child experience at different stages of life. I also provide tips for increasing emotional well-being during infant life, though childhood and into the teen years. I hope it helps you navigate the peaks and valleys of your child’s life.

I jokingly tell people that I’d never experienced anxiety until I had my first child.  I realized the incredible responsibility I had to keep this child happy and healthy…..and breathing. But when I look back I see signs of anxiety throughout my life, I just didn’t know what it was.

Like the time in the fourth grade when I told my mother I thought I was shy, and realized that I was nervous to do my first public speech. Or when, as a child, I would stay up late into the night worrying that someone was going to break into our house.   Or the time I definitely had a panic attack on the street during a difficult exam period while studying at University. These moments were so few and far between and I managed to resolve them on my own, never really giving them a second thought.  By the time I was an adult and had gone through my medical training, a light bulb went off. Those moments had been signs of anxiety.

As a naturopathic doctor seeing entire families, I’ve noticed a strong relationship between my patient’s emotional states, the stress in their lives, and the complaints they had. Whether it was stomach upset, migraines, insomnia, hives, eczema, weight gain or loss that brought them in to see me, emotions were manifesting physically as health problems. It amazed me that these complaints often disappeared once we had addressed and resolved the stressor in their lives.

INFANTS & Emotional Upset

While the timing can vary from child to child, separation anxiety typically rears its head at around 8 months in babies.  While this is a completely normal response for the child who suddenly realizes that their parents exist apart from them, it can be stressful for both parent and baby.  This same anxiety can reappear in the preschool years as well, as both child and parent navigate the nuances of school and a new social network.  Remember that gentle reassurance and knowledge that it is a normal phase for your child to go through usually gets you through this stage. No matter how fussy, consider the enriching power that spending time with friends and family will have on your child’s life.

CHILDHOOD & Emotional Upset

As they enter childhood, anxiety, fear and depression can all surface in response to increasing social interactions. I’m sure many of you have witnessed your kids struggle with the pressure to perform at school or in extracurricular activities.   Many children have difficulty adjusting to the constraints of a long school day and have trouble with focus and attention, or sitting still.

Signs that your child may be dealing with some emotional difficulties:

  • sleep disturbances

  • frequent tummy aches

  • headaches

  • refusing to go to school

  • temper tantrums

If this happens you need to determine whether their complaint is physical or emotional.  Help your child verbalize his or her feelings and ask them what they are feeling and needing.  It will be tough at times, but I encourage you to be patient. Helping them express what they’re feeling and acknowledging those feelings will help to teach your child that they can help themselves.  This is a critical lesson as your child builds his or her self-esteem.

Even at this early age I would consider blood work testing for any signs of nutrient deficiencies especially if your child exhibits any signs of mood imbalance. Sometimes low iron, magnesium, or Vitamins D and B12 can contribute to mood swings, depression and poor attention.

Once you have ruled out any physical cause there are many things that you can do to support your child. Start by reexamining your child’s dietary habits.  For instance, are they getting adequate protein levels and how much sugar and processed foods are they consuming?  This can affect blood sugar levels, which can lead to emotional highs and lows, and poor attention span. Increasing sources or omega 3 fatty acids (fish) can improve mood and focus as well. (1) Natural supplements such as milk protein hydrolysates, and magnesium can be used at this age in moments of anxiety, or with sleep disturbances.

TEENAGERS & Emotional Upset

Does this section even require an explanation?  We have all either experienced it ourselves or have had teenage children who have experienced the emotional highs and lows of adolescence.

You can expect surging hormones combined with:

  • Social pressures

  • School performance pressures

  • Disturbed sleep patterns

  • Experimentation with drugs and alcohol

All these ingredients create a breeding ground for mood disturbances. Depression and anxiety, low self esteem, poor focus and attention can all rear their heads at this stage. It is my experience that diet and nutrition are very powerful tools at this stage.  Irritability and low moods can be attributed to their rapidly growing bodies not getting all the nutrients they need.  Again protein and sugar intake need to be assessed.

Supplementing with omega 3 fatty acids can have a profound affect on teenage acne, cognitive performance and depression (2). Assessing blood work for nutrient levels such as iron, Vitamin D, Vitamin B12, and checking on thyroid function is a good idea. Exercise results in the release of serotonin (our happy hormone) and tryptophan (which can make us feel relaxed and calm).  Studies show that these hormones can stay elevated for sometime, so not only does exercise have an immediate effect on mood, it also can have a lasting and regulatory effect on it. Communication can be difficult at this stage but focusing on listening to your teenager’s concerns (when they actually talk to you) and trying to guide them through this difficult time (if they will listen) can make a big difference.

Write out the material further on again, unchanged.

**Isomers, computed (gas phase, 298.15 K)**

**C14H25N3O3S (±4 kJ/mol)**

isomer	relative enthalpy (kJ/mol)
COC(=O)[C@](O)(C[C@H]1NCC[C@H]2[C@H](SC3CCC3)[C@H]21)NN	189
CC(=O)N[C@]1(CS[C@@H]2C[C@H]3CCCN(CO)[C@H]3O2)CCN1	0

**C4H10N2O (±0.7 kJ/mol)**

isomer	relative enthalpy (kJ/mol)
CO[N@]1C[C@@H]1CN	8
CO[N@]1C[C@H]1CN	0

**Isomers, computed (gas phase, 298.15 K)**

**C14H25N3O3S (±4 kJ/mol)**

isomer	relative enthalpy (kJ/mol)
COC(=O)[C@](O)(C[C@H]1NCC[C@H]2[C@H](SC3CCC3)[C@H]21)NN	189
CC(=O)N[C@]1(CS[C@@H]2C[C@H]3CCCN(CO)[C@H]3O2)CCN1	0

**C4H10N2O (±0.7 kJ/mol)**

isomer	relative enthalpy (kJ/mol)
CO[N@]1C[C@@H]1CN	8
CO[N@]1C[C@H]1CN	0